(Small) Change for the Better
Next comes numbers from a calculation. The piece continues afterwards.
~~~
# MgZn2Sb4O12 polymorphs (calculated, from a machine-learned potential, ±7 meV/atom)

A) P1, 224.1 Å³ per formula unit, relative energy 12 meV/atom; a = 4.731 Å, b = 4.830 Å, c = 9.978 Å, α = 82.1 °, β = 83.1 °, γ = 87.9 °
   Mg: 5 O at 1.92–2.31 Å
   Zn: 5 to 6 O at 1.98–2.29 Å
   Sb: 4 to 6 O at 1.90–2.25 Å
   O: 1 to 2 Sb at 1.90–2.25 Å, 0 to 1 Zn at 1.98–2.29 Å, 0 to 1 Mg at 1.92–2.31 Å
B) P1, 217.4 Å³ per formula unit, relative energy 0 meV/atom; a = 5.194 Å, b = 5.466 Å, c = 7.688 Å, α = 95.0 °, β = 90.0 °, γ = 90.4 °
   Mg: 6 O at 2.06–2.27 Å
   Zn: 5 O at 1.97–2.34 Å
   Sb: 3 to 6 O at 1.89–2.25 Å
   O: 0 to 1 Zn at 1.97–2.34 Å, 1 to 2 Sb at 1.89–2.25 Å, 0 to 1 Mg at 2.06–2.27 Å
C) P2, 229.9 Å³ per formula unit, relative energy 17 meV/atom; a = 4.703 Å, b = 10.307 Å, c = 4.749 Å, β = 92.9 °
   Mg: 4 O at 1.97–2.03 Å
   Zn: 4 to 6 O at 1.95–2.17 Å
   Sb: 4 to 6 O at 1.94–2.15 Å
   O: 0 to 1 Zn at 1.95–2.17 Å, 1 to 2 Sb at 1.94–2.15 Å, 0 to 1 Mg at 1.97–2.03 Å
D) Cm, 249.9 Å³ per formula unit, relative energy 30 meV/atom; a = 8.125 Å, b = 6.510 Å, c = 9.569 Å, β = 99.1 °
   Mg: 4 O at 1.92–1.99 Å
   Zn: 4 to 5 O at 1.92–2.11 Å
   Sb: 3 to 6 O at 1.88–2.05 Å
   O: 1 to 2 Sb at 1.88–2.05 Å, 0 to 1 Mg at 1.92–1.99 Å, 0 to 1 Zn at 1.92–2.11 Å

* * *

# MgZn2Ti3O8 polymorphs

1) C2/m, 150.6 Å³ per formula unit, energy above the lowest 0 meV/atom
   Mg: 6 O at 2.06–2.08 Å
   Ti: 6 O at 1.97–2.01 Å
   Ti: 6 O at 1.98–2.07 Å
   Zn: 4 O at 1.97–1.99 Å
   O: 1 Zn at 1.97 Å, 2 Ti at 1.97–2.06 Å, 1 Mg at 2.06 Å
   O: 2 Ti at 1.98 Å, 1 Zn at 1.98 Å, 1 Mg at 2.08 Å
   O: 1 Zn at 1.99 Å, 3 Ti at 2.01–2.07 Å
2) C2, 145.4 Å³ per formula unit, energy above the lowest 88 meV/atom
   Mg: 6 O at 2.03–2.13 Å
   Ti: 6 O at 1.89–2.17 Å
   Ti: 6 O at 1.99–2.02 Å
   Zn: 4 O at 1.96–2.12 Å
   O: 2 Zn at 1.99–2.12 Å, 2 Ti at 2.00–2.03 Å
   O: 2 Ti at 1.89–2.06 Å, 1 Zn at 1.97 Å, 1 Mg at 2.03 Å
   O: 1 Zn at 1.96 Å, 2 Ti at 1.99–2.17 Å, 1 Mg at 2.13 Å
   O: 3 Ti at 2.01–2.11 Å, 1 Mg at 2.06 Å
3) R-3m, 158.5 Å³ per formula unit, energy above the lowest 249 meV/atom
   Mg: 6 O at 1.99 Å
   Ti: 6 O at 2.02 Å
   Zn: 4 O at 1.87–2.10 Å
   O: 1 Mg at 1.99 Å, 2 Ti at 2.02 Å, 1 Zn at 2.10 Å
   O: 1 Zn at 1.87 Å, 3 Ti at 2.03 Å

* * *

# MgZn2V2O7 polymorphs

a) C2, 139.2 Å³ per formula unit, energy above the lowest 50 meV/atom; a = 6.238 Å, b = 9.087 Å, c = 5.157 Å, β = 107.8 °
   Mg: 5 O at 2.02 Å
   V: 5 O at 1.72–2.07 Å
   Zn: 4 to 6 O at 1.98–2.20 Å
   O: 1 to 2 V at 1.72–2.07 Å, 0 to 2 Zn at 1.98–2.20 Å, 0 to 1 Mg at 2.02 Å
b) P1, 137.1 Å³ per formula unit, energy above the lowest 0 meV/atom; a = 5.129 Å, b = 5.382 Å, c = 5.422 Å, α = 87.3 °, β = 73.8 °, γ = 72.6 °
   Mg: 6 O at 2.04–2.15 Å
   V: 5 O at 1.71–2.17 Å
   Zn: 4 to 5 O at 1.90–2.17 Å
   O: 1 to 2 V at 1.71–2.17 Å, 0 to 2 Zn at 1.90–2.17 Å, 0 to 1 Mg at 2.04–2.15 Å

* * *

# MgZn2W2O8 polymorphs (±8 kJ/mol)

1) P1, 151.5 Å³ per formula unit, relative energy 0.0 kJ/mol; a = 4.961 Å, b = 5.185 Å, c = 6.107 Å, α = 91.0 °, β = 90.7 °, γ = 105.3 °
   Mg: 6 O at 2.00–2.24 Å
   Zn: 4 to 6 O at 1.91–2.22 Å
   W: 6 O at 1.79–2.12 Å, 1 W at 2.61 Å
   O: 1 to 2 W at 1.79–2.12 Å, 1 to 2 Zn at 1.91–2.22 Å, 0 to 1 Mg at 2.00–2.24 Å

2) P2, 145.7 Å³ per formula unit, relative energy 194.6 kJ/mol; a = 4.882 Å, b = 5.876 Å, c = 5.087 Å, β = 93.2 °
   Mg: 6 O at 2.02–2.11 Å
   Zn: 4 O at 1.96–2.08 Å
   W: 6 O at 1.87–2.16 Å
   O: 1 to 2 W at 1.87–2.16 Å, 0 to 1 Mg at 2.02–2.11 Å, 0 to 2 Zn at 1.96–2.08 Å
~~~

The Common App was down all last week, readying essay questions and tweaks for another onslaught of new applicants. Starting today, more than 942,000 students (the vast majority from public schools) will be applying to at least one college or university through the Common Application website. Top officials from the Common App organization recently presented a webinar for Independent Educational Consultants Association members, to share changes users will experience in the coming application cycle.
Most of the updates detailed below fall into the category of “It’s about time!” But the organization’s willingness to continuously improve the user experience is heartening – even if it is partly motivated by staying ahead of the competition. Here is what you need to know:
It might be easier than ever to apply in-state. Among the 48 institutions new to the platform are 12 public schools, including Indiana University, the University of Wisconsin at Madison, and George Mason University in Virginia. A total of 100 public colleges now use the Common App, even if many also offer their own separate application.
Planning ahead really gets you ahead. If you began filling out the Common App before today -- good for you! Just log in with your old user name and password, and the software will walk you through the steps to rollover your background data and college list. Tip: Un-check the box allowing colleges to contact you before you apply. Agreeing would allow a college to continue sending you marketing material (i.e. spam), even if your interest in the institution is long gone.
Colleges cannot ask you to reveal your college list. Last year the National Association of College Admissions Counselors passed a rule barring member institutions from asking applicants where else they are applying. The Common App, as a member of NACAC, will not support that question in any individual college section. Federal financial aid forms (FAFSA) recently made the change as well, so having the Common App on board is a major stress-reducer for most applicants. However, if you are applying to highly selective colleges, you will still need to carefully plan your interactions with their interviewers and financial aid forms (CSS/PROFILE) in order to keep this information private.
Your work will not be lost. The system will automatically save your writing in the more extensive Activities and Essays sections. Every 90 seconds, if you are working directly on a question or editing in full-screen mode, the system will save your changes even if you forget to. This can be a lifesaver if your screen goes to sleep when you have your essay open!
The Common App can deal with new or old SAT scores. The software offers the correct self-reporting categories, whether you took the test before or after March 2016. Note, however, that the application does not capture the new ACT subscores; admissions readers must wait for you to send an official report. Tip: You may choose to submit the Common App without self-reporting any scores. Pros: Some colleges use the self-reported scores to flag candidates for their honors programs or top scholarships. Others use them to get a head start in reading apps if official test scores are the only thing missing from a file. Cons: You might take the test again and get a higher score, or you might choose to apply to one or more test-optional colleges. In those cases, leaving this section blank could be in your best interest.
It’s easier to actually finish. The “preview” stage used to alert the applicant to unfinished sections. Now the software will tell the applicant what information is missing -- too few recommendations, a blank essay question, or an incomplete FERPA waiver, for instance. The student no longer has to retrace every step just to hit “submit.”
This year’s incremental improvements are encouraging for those of us who follow the process from year to year. For most applicants, though, this is the first and only time they will encounter the Common App. The extensive questionnaire may be a little daunting. Check out my blog post on this topic last year for some tips on getting started.
If you could use a personal coach with experience in the entire application process, click the “Contact Me” button at the bottom of the page, or give me a call at 847-660-8625.